Archive for August, 2009
Screwing around with the Guitar Amp Simulator…
Wrote this little metal ditty last night using the XV-5080 with SC-8850 on drums. The first half is original, or maybe it’s based on something I’ve heard that’s stuck in my head. Either way I’d like to elaborate on it some more. The second half of the recording is a surprise. Comments?
EDIT: Updated version:
Audio clip: Adobe Flash Player (version 9 or above) is required to play this audio clip. Download the latest version here. You also need to have JavaScript enabled in your browser.
Download: NewMetalTestXV2
Audio clip: Adobe Flash Player (version 9 or above) is required to play this audio clip. Download the latest version here. You also need to have JavaScript enabled in your browser.
Download: NewMetalTestXV
Got a new Camera Lens and ToMI:Episode 2 is out! YAY
Brief update:
I got a new lens for my camera, a wide angle. I’ll post some new photos taken with it soon..
In other news. The second episode of Tales of Monkey Island is out! YAY! Perhaps I’ll write a little something about it when I complete it.
Nantucket Vacation: Day 7
Belated post…
Day 7. Mostly just the trip back home. Took a lot of photos at the docks for the ferry, on the ferry leaving Nantucket, and approaching the mainland. Enjoy.
- View from the Steamship Authority in Nantucket
- Incoming ferry, the Eagle, took this one going home.
- Back of the Steamship Authority, clearly visible from arriving ferrys.
- The Eagle.
- Another side of the ferry.
- Front of the building.
- Front of the building.
- View from the ferry, waiting to leave.
- View from the ferry, waiting to leave.
- View from the ferry, waiting to leave.
- View from the ferry, leaving Nantucket.
- View from the ferry, leaving Nantucket.
- View from the ferry, leaving Nantucket.
- View from the ferry, leaving Nantucket.
- View from the ferry, leaving Nantucket.
Pasted in at this point: a data listing
+++
# Relaxed crystal structures (computed, machine-learned potential, ±0.05 eV per atom)

NaTiSi2O6
Space group P-1 (No. 2), 20 atoms in the conventional cell
Cell: a = 5.295 Å, b = 6.492 Å, c = 6.635 Å, α = 84.77 °, β = 77.54 °, γ = 77.85 °
Na ×2 at 0.2416 0.6964 0.2988; neighbours 8 O at 2.35–2.91 Å
Ti ×2 at 0.7440 0.9007 0.0962; neighbours 6 O at 1.92–2.13 Å
Si ×2 at 0.7587 0.3774 0.2056; neighbours 4 O at 1.60–1.64 Å
Si ×2 at 0.2573 0.1994 0.3843; neighbours 4 O at 1.58–1.65 Å
O ×2 at 0.3014 0.3864 0.8919; neighbours 1 Si at 1.60 Å, 1 Ti at 1.92 Å, 1 Na at 2.45 Å
O ×2 at 0.1501 0.8058 0.9609; neighbours 1 Si at 1.62 Å, 2 Ti at 2.08–2.13 Å, 1 Na at 2.41 Å
O ×2 at 0.0150 0.6401 0.6575; neighbours 2 Si at 1.63–1.65 Å, 2 Na at 2.46–2.77 Å
O ×2 at 0.5185 0.6544 0.6397; neighbours 2 Si at 1.64 Å, 2 Na at 2.41–2.91 Å
O ×2 at 0.1906 0.1061 0.6145; neighbours 1 Si at 1.58 Å, 1 Ti at 2.02 Å, 1 Na at 2.35 Å
O ×2 at 0.3553 0.0352 0.1999; neighbours 1 Si at 1.62 Å, 2 Ti at 2.05–2.12 Å, 1 Na at 2.40 Å
Volume 108.7 Å³ per formula unit, formation energy -30.77 eV per formula unit

---

Ba2CuSi2O7
Space group P-42_1m (No. 113), 24 atoms in the conventional cell
Cell: a = 8.278 Å, c = 5.267 Å
Ba ×4 at 0.1667 0.6667 0.5080; neighbours 8 O at 2.63–2.96 Å
Cu ×2 at 0.0000 0.0000 0.0000; neighbours 4 O at 1.95 Å
Si ×4 at 0.3655 0.8655 0.9721; neighbours 4 O at 1.60–1.67 Å
O ×8 at 0.1970 0.9216 0.8402; neighbours 1 Si at 1.63 Å, 1 Cu at 1.95 Å, 2 Ba at 2.75–2.96 Å
O ×4 at 0.3655 0.8655 0.2756; neighbours 1 Si at 1.60 Å, 3 Ba at 2.63–2.75 Å
O ×2 at 0.5000 0.0000 0.8672; neighbours 2 Si at 1.67 Å, 2 Ba at 2.78 Å
Volume 180.5 Å³ per formula unit, formation energy -35.38 eV per formula unit
Same arrangement of atoms: Ba2MgGe2O7, Ba2ZnGe2O7, Sr2CoGe2O7, K2CuP2O7

---

Mo3WSe6S2
Space group P3m1 (No. 156), 12 atoms in the conventional cell
Cell: a = 3.241 Å, c = 34.627 Å
Mo ×1 at 0.6667 0.3333 0.0963; neighbours 6 Se at 2.51 Å
Mo ×1 at 0.6667 0.3333 0.4705; neighbours 6 Se at 2.51 Å
Mo ×1 at 0.0000 0.0000 0.2835; neighbours 6 Se at 2.51 Å
W ×1 at 0.0000 0.0000 0.6527; neighbours 6 S at 2.42 Å
Se ×1 at 0.6667 0.3333 0.3320; neighbours 3 Mo at 2.51 Å
Se ×1 at 0.0000 0.0000 0.0479; neighbours 3 Mo at 2.51 Å
Se ×1 at 0.0000 0.0000 0.4220; neighbours 3 Mo at 2.51 Å
Se ×1 at 0.0000 0.0000 0.1447; neighbours 3 Mo at 2.51 Å
Se ×1 at 0.0000 0.0000 0.5189; neighbours 3 Mo at 2.51 Å
Se ×1 at 0.6667 0.3333 0.2351; neighbours 3 Mo at 2.51 Å
S ×1 at 0.6667 0.3333 0.6971; neighbours 3 W at 2.42 Å
S ×1 at 0.6667 0.3333 0.6082; neighbours 3 W at 2.42 Å
Volume 315.0 Å³ per formula unit, formation energy -9.21 eV per formula unit

---

Ti2CoNiSn2
Space group Cm (No. 8), 12 atoms in the conventional cell
Cell: a = 9.873 Å, b = 4.170 Å, c = 5.625 Å, β = 123.84 °
Ti ×2 at 0.4672 0.5000 0.6358; neighbours 2 Co at 2.54–3.09 Å, 3 Ni at 2.61–3.39 Å, 6 Sn at 2.91–3.05 Å, 3 Ti at 3.03–3.15 Å
Ti ×2 at 0.3322 0.0000 0.1660; neighbours 3 Co at 2.57–3.53 Å, 3 Ni at 2.79–3.10 Å, 5 Sn at 2.86–3.01 Å, 3 Ti at 3.03–3.15 Å
Co ×2 at 0.4463 0.5000 0.0669; neighbours 5 Ti at 2.54–3.53 Å, 1 Ni at 2.57 Å, 6 Sn at 2.61–3.38 Å
Ni ×2 at 0.6387 0.0000 0.6817; neighbours 4 Sn at 2.53–3.11 Å, 1 Co at 2.57 Å, 6 Ti at 2.61–3.39 Å
Sn ×2 at 0.7481 0.5000 0.5901; neighbours 2 Ni at 2.53 Å, 3 Co at 2.79–3.09 Å, 5 Ti at 2.86–2.93 Å, 3 Sn at 3.07–3.16 Å
Sn ×2 at 0.1176 0.5000 0.1095; neighbours 2 Ni at 2.53–3.11 Å, 3 Co at 2.61–3.38 Å, 6 Ti at 2.86–3.05 Å, 3 Sn at 3.07–3.16 Å
+++
- View from the ferry, leaving Nantucket.
- View from the ferry, leaving Nantucket.
- View from the ferry, leaving Nantucket.
- View from the ferry, leaving Nantucket.
- View from the ferry, leaving Nantucket.
- View from the ferry, leaving Nantucket.
- View from the ferry, leaving Nantucket.
- View from the ferry, leaving Nantucket.
- View from the ferry, leaving Nantucket.
- View from the ferry, leaving Nantucket.
- View from the ferry, leaving Nantucket.
- Amazing sailboat. Looks like a 75 footer!
- View of the ocean.
- View of the ocean.
- View of the ocean.
- Approaching Cape Cod from the ferry.
- Approaching Cape Cod from the ferry.
- Approaching Cape Cod from the ferry.
- Approaching Cape Cod from the ferry.
- Approaching Cape Cod from the ferry.
- That’s a big place! Comes with it’s own lighthouse!
- Approaching Cape Cod from the ferry.
- Approaching Cape Cod from the ferry.
- Approaching Cape Cod from the ferry.
- Approaching Cape Cod from the ferry.
- Approaching Cape Cod from the ferry.
- Approaching Cape Cod from the ferry.
- Approaching Cape Cod from the ferry.
- Huge house…
- Approaching Cape Cod from the ferry.
- Approaching Cape Cod from the ferry.
- Approaching Cape Cod from the ferry.
- Ferry leaving for Nantucket, the one I took also.
- Approaching the mainland…
- It’s big!
- Approaching the mainland…
- I like the view of this peninsula.
- Still approaching the mainland…
- Still approaching the mainland…
- Still approaching the mainland…
- Still approaching the mainland…
- Still approaching the mainland…
- Another nice view.
- See gull?
- There gull!
Belated post…
As I was going over the photos from these days, we had a big power outage. Supposedly over 200 homes had no electricity. Power went out around 10:45pm and came back on sometime after 1:ooam! Sadly, my laptop was not fully charged…
Anyway, below are some photos taken in the Nantucket Whaling Museum, the observatory floor of the museum, the “children’s beach” where there is a small lighthouse, and some plants around the house. Also, there was this really weird full moon one night. It was bright orange!
Check out the photos below:
- Sperm Whale Skull
- An Oil Press
- Top of a Lighthouse
- Plaque about an old clock tower.
- The mechanicals of the clock.
- View of Nantucket from the Whaling Museum Observatory.
- View of Nantucket from the Whaling Museum Observatory.
- View of Nantucket from the Whaling Museum Observatory.
- View of Nantucket from the Whaling Museum Observatory.
- View of Nantucket from the Whaling Museum Observatory.
- View of Nantucket from the Whaling Museum Observatory.
- Some boats… There’s lots of these!
- View from the “Children’s Beach”.
- A lighthouse from one of the many corners of the island.
- View from the “Children’s Beach”.
- This plant is everywhere on the island.
- Fruit from the same plant. I believe people make tea with it.
- Flowers.
- More flowers.
- Even more flowers.
- …and some more flowers.
- The moon one night. It was pumpkin orange earlier. Exposure time: 13 seconds.
Nantucket Vacation: Day’s 3 & 4
Yesterday was a pretty relaxing day. We went to the beach, saw some more of the island, and I took a few photos of that.
Today we went out on a charter fishing boat. It was a blast. We caught a total of 20 Bluefish and I caught one Stripped Bass! We kept the striper, three of the blues, and threw the rest back in the ocean. It was a bit rainy so I did not get too many photos during the fishing trip. I reeled in the bass, which apparently made me the champion of the day, because they are more rare of a catch than other fish I guess. I thought about getting it preserved and mounted as a gift for my friend’s grandparent’s, who’s house we’re staying at this week, but it was simply too expensive to do sadly. I’ll have to think of something else in that department. Very fun day though!
Check out some of my photos from the previous two days below:
- Bird on the beach.
- Dog playing fetch on the beach.
- Dog playing fetch on the beach.
- Some houses facing a lake on the island.
- Lot’s of boats!
- More boats!
- More boats and a ferry.
- One of the many peninsulas of the island
- One of the many peninsulas of the island
- Out on a charter boat.
- Sailboat in the sound.
- More boats in the sound.
- Large houses on the edge of the island.
- More large houses around the coast of the island.
- AHH! More houses…
- This basically sums up the visuals of Nantucket Island.
- Fish!
Nantucket Vacation: Days 1 & 2
After a relatively stress free 5 hour drive, I arrived at the Hyannis Terminal in Massachusetts. Got lost for about 15 minutes trying to find the parking lot that was open, and took the shuttle back to the port. I paid for my ticket for the “fast ferry” at 1:55pm. They run slower ferries that take a two hour trip, the “fast ferry’s” take only an hour to get to the island.
My friends picked me up at the Nantucket port and took me for a quick tour of the town, very charming area I may add. Then we proceeded to make our way to his grandparent’s house, which is only a few minutes drive. I took a few photos that day and a fair amount more today, though it’s been pretty foggy.
We attempted some crabbing today, didn’t catch any crab, but managed to catch turtles and snakes! I got a photo of one of the turtles. We’ll try some more crabbing another day.
I took some photos of and around my friend’s Grandparents’ house, where I’m staying also. Enjoy!
- One of the many filled docks on the island.
- Ducks! There were lots.
- More boats by the docks.
- A Duck!
- See? I told you there were lots!
- Some of the expensive houses right by the docks.
- Another shot of some dockside houses.
- High tide, pretty high!
- Beach, or lack thereof, at high tide.
- One spot where we tried to catch some crab.
- Other side of the crab-catching area.
- Not a crab! Took our chicken and left.
- More ducks! They’re everywhere!
- The tool shed at the house I stayed at.
- Foggy view from a deck of the house.
- Foggy view from a deck of the house.
- Foggy view from a deck of the house.
- Foggy view from a deck of the house.
- A side of the house. You can see the sunroom and deck floor.
- Corner of the upstairs “trophy room”.
- The upstairs bedroom I stayed in.
- Other side of the bedroom I stayed in.
- Another side of the bedroom I sayed in.
- A table near the sunroom.
- Living area opposite the table near the sunroom.
- The sunroom.
- The living room.
- Stairs from the front door.
- Top of the stairs overlooking WiFi/modem/laptop area.
- A view of the living room from upstairs.
- One of the upstairs bedrooms.
- The trophy of the “Trophy Room”, a striped bass I belive.
- Study next to the master bedroom.
- One of the flowers on the many shrubs around the house.
- Another flower on one of the shrubs around the house.
- A bunny!
- The yard around the house.
- Back of the house overlooking the sunroom and deck.
- Another side of the house, another deck.
- The yard around the house.
- The yard around the house.
- Some trees in the back yard.
- Another shot of the tool shed.
- Side of the house.
- The yard around the house.
- The driveway.
- More of the driveway.
- The yard around the house.
- Wider shot of the driveway.
- Wide shot of the driveway.
- More of the driveway!
- Tree moss!
- View to the front door.
- View to the front door.
- The yard around the house.
- Another side of the house.
- The yard around the house.
- Tool shed and hammock near the driveway.
- The yard around the house.
- Close-up shot a side/window of the house.
- The yard around the house.
- The main, ground level deck of the house.
- Deck, Sunroom, and Upper deck!
- A shot of the kitchen.
- Dining table.
Vacation again!? & What have I been doing the past few weeks?
I will be leaving for another short vacation tomorrow morning with a friend to Nantucket. I’ve never been, but he assures me it’s very nice. Looking forward to some more general relaxing, taking some photos, and fishing.
What happened to my regular updates? Well, I’ve been busy helping my old/new WoW guild reform. It’s going pretty well so far. I expect to spend more time on music again after this vacation, as the WoW stuff should be a bit less hectic by then.
Check back here soon, as I should have some new photos coming this way…